
Human Brain May Have a Few Tricks Up Its Sleeve To Fight Dementia

Pasted in at this point: numbers from a calculation
=====
# Relaxed crystal structures (computed, ±0.03 eV per atom)

### Ca2I4O13
Space group P-1 (No. 2), 38 atoms in the conventional cell
Cell: a = 6.563 Å, b = 7.029 Å, c = 14.413 Å, α = 96.41 °, β = 96.81 °, γ = 113.89 °
Ca ×2 at 0.5849 0.3622 0.1018
Ca ×2 at 0.6315 0.1000 0.3953
I ×2 at 0.7649 0.4173 0.8513
I ×2 at 0.9448 0.1069 0.6502
I ×2 at 0.8571 0.9907 0.1170
I ×2 at 0.3391 0.5078 0.3870
O ×2 at 0.6220 0.0346 0.1555
O ×2 at 0.1037 0.5497 0.3269
O ×2 at 0.7071 0.3309 0.2715
O ×2 at 0.9514 0.3913 0.0996
O ×2 at 0.9766 0.1137 0.3579
O ×2 at 0.3397 0.4133 0.2046
O ×2 at 0.2739 0.9922 0.2800
O ×2 at 0.3667 0.5702 0.0478
O ×2 at 0.2569 0.9709 0.4592
O ×2 at 0.8139 0.7457 0.1597
O ×2 at 0.5632 0.7450 0.3674
O ×2 at 0.2494 0.0875 0.0088
O ×2 at 0.6786 0.4208 0.4901
Volume 297.2 Å³ per formula unit, formation energy -17.84 eV per formula unit

---

### SmMo6Se4S4
Space group P1 (No. 1), 15 atoms in the conventional cell
Cell: a = 6.547 Å, b = 6.609 Å, c = 6.649 Å, α = 90.36 °, β = 93.15 °, γ = 90.01 °
Sm ×1 at 0.0078 0.9444 0.9561
Mo ×1 at 0.4348 0.7718 0.4245
Mo ×1 at 0.5747 0.4470 0.2363
Mo ×1 at 0.7719 0.5841 0.5692
Mo ×1 at 0.5626 0.2347 0.5823
Mo ×1 at 0.4256 0.5643 0.7733
Mo ×1 at 0.2248 0.4249 0.4374
Se ×1 at 0.3574 0.1250 0.2417
Se ×1 at 0.7677 0.3732 0.8926
Se ×1 at 0.7612 0.7811 0.2476
Se ×1 at 0.2372 0.2357 0.7627
S ×1 at 0.8652 0.2694 0.3871
S ×1 at 0.6265 0.8765 0.7444
S ×1 at 0.2511 0.6247 0.1251
S ×1 at 0.1315 0.7431 0.6196
Volume 287.2 Å³ per formula unit, formation energy -13.91 eV per formula unit

---

### TiO2
Space group Pnma (No. 62), 48 atoms in the conventional cell
Cell: a = 17.381 Å, b = 2.952 Å, c = 10.613 Å
Ti ×4 at 0.1006 0.2500 0.2179
Ti ×4 at 0.1722 0.7500 0.4985
Ti ×4 at 0.9224 0.7500 0.3052
Ti ×4 at 0.1448 0.7500 0.9784
O ×4 at 0.0814 0.2500 0.0287
O ×4 at 0.2784 0.7500 0.4581
O ×4 at 0.1421 0.2500 0.3840
O ×4 at 0.1628 0.7500 0.1687
O ×4 at 0.9348 0.2500 0.4171
O ×4 at 0.1095 0.7500 0.8113
O ×4 at 0.0261 0.7500 0.2500
O ×4 at 0.1821 0.2500 0.6124
Volume 34.0 Å³ per formula unit, formation energy -9.62 eV per formula unit

---

### Mn3Cr3W2O16
Space group P1 (No. 1), 24 atoms in the conventional cell
Cell: a = 5.726 Å, b = 5.733 Å, c = 8.889 Å, α = 91.02 °, β = 90.13 °, γ = 118.62 °
Mn ×1 at 0.8709 0.9115 0.2181
Mn ×1 at 0.6395 0.5672 0.7268
Mn ×1 at 0.1388 0.5676 0.7082
Cr ×1 at 0.8658 0.4412 0.2095
Cr ×1 at 0.3610 0.4315 0.2247
Cr ×1 at 0.1190 0.0877 0.7237
W ×1 at 0.6285 0.0714 0.4780
W ×1 at 0.3749 0.9291 0.9871
O ×1 at 0.8039 0.3958 0.5999
O ×1 at 0.5505 0.7875 0.3347
O ×1 at 0.6834 0.0872 0.0834
O ×1 at 0.9990 0.7512 0.3278
O ×1 at 0.9939 0.2263 0.8392
O ×1 at 0.3221 0.4110 0.6144
O ×1 at 0.0014 0.2437 0.3266
O ×1 at 0.5486 0.2696 0.3366
O ×1 at 0.1919 0.0800 0.1027
O ×1 at 0.8206 0.9400 0.5903
O ×1 at 0.4541 0.7327 0.8384
O ×1 at 0.9901 0.7453 0.8241
O ×1 at 0.3274 0.9307 0.5754
O ×1 at 0.6809 0.5971 0.1077
O ×1 at 0.4368 0.1868 0.8428
O ×1 at 0.1973 0.6081 0.0957
Volume 256.1 Å³ per formula unit, formation energy -48.32 eV per formula unit
=====
Back to the text.

by Rishika Gupta on Apr 13 2018 1:06 PM

The Human brain can reassign certain tasks to different regions in order to defend itself from neurodegenerative diseases, finds a new study.

 Human Brain May Have a Few Tricks Up Its Sleeve To Fight Dementia
The human brain tends to silently put up a fight by reassigning certain tasks to different regions. The neurodegenerative diseases like dementia generally tend to damage certain areas and functions that are associated with it. The findings of this study are published in the journal of NeuroImage: Clinical.
Patients diagnosed with Primary Progressive Aphasia (PPA) a rare form of dementia that robs a person of the ability to communicate, tapped into a different brain region to process the meaning of words.

Typically people rely on the left side of the brain to comprehend words we read or hear, but PPA patients showed more brain activity on the right. These findings could be used to help develop targeted treatments to preserve brain function.

Previous studies have shown that this preservation tactic is used after brain damage, such as traumatic brain injury or stroke, but this is one of the first studies to demonstrate the phenomenon in a neurodegenerative disease.

"These findings offer hope since it demonstrates that despite the brain's degeneration during PPA, it naturally adapts to try and preserve function," says Dr. Jed Meltzer, the senior author, a scientist at Baycrest's Rotman Research Institute (RRI) and Canada Research Chair in Interventional Cognitive Neuroscience. "This compensation suggests there are opportunities to intervene and offer targeted treatment to those areas."

The study captured brain imaging of 28 adults between the ages of 58 and 83, 13 of whom were diagnosed with PPA. While having their brains scanned, research participants were asked to read sentences that appeared on the screen, some of which had grammatical errors or mismatched words.

When a healthy adult processes the sentences with mistakes, there's a spike in brain activity since the brain needs to work harder to make sense of it, says Dr. Meltzer, who is also an assistant professor in the departments of psychology and speech-language pathology at the University of Toronto.

People with PPA had greater difficulty detecting the mistakes and demonstrated a slower and smaller spike in brain activity when picking up on incorrect words, which could mean they weren't processing them as thoroughly, says Dr. Meltzer.

Those with PPA who performed better showed a larger response in the opposite side of the brain, the right, compared to healthy adults.

"We were able to identify regions of the brain that allowed the patients to compensate for the dying neurons in the brain," says Dr. Aneta Kielar, assistant professor of speech, language and hearing sciences and of cognitive science at the University of Arizona, who did the work as a part of a postdoctoral fellowship at the RRI. She said knowing which areas of the brain people with PPA use to understand language may help in developing treatments.

The slower brain responses could also be used by doctors to assess the disease's severity and lead to treatments being started even earlier, adds Dr. Meltzer. As next steps, scientists are using this brain activity data to help treat PPA patients with targeted brain stimulation. Their work will also explore the short- and long-term effects of this intervention.












